The information technology and biotechnology sectors in Tamil Nadu owe the DMK government of 1996-2001 a great debt. Under M Karunanidhi, that government took the first steps in policy and infrastructure to aid the development of both IT and BT.

A separate IT Department was set up in 1998, and a task force created to draw up a policy framework to attract investments to the IT sector. A thrust was given to computer education in schools and colleges, and e-governance.

It was during this regime that Chennai’s first dedicated software space, an IT park, was created.

The Tidel Park, a joint venture between TIDCO and ELCOT, both State-run agencies, established the 1.2 million sq ft facility at a cost of ₹340 crore. The foundation for the formation of the IT Corridor, as the Old Mahabalipuram Road came to be called, coincided with the creation of this facility. A 1,000-acre IT park was also created at Siruseri, about 30 km down the IT corridor.

Boost to biotechnology

The Tamil Nadu Biotechnology Board was established in November 2000, and so was a 20-acre Women’s Biotechnology Park in Siruseri for units to set up shop to produce processed agricultural products, food and medical products for the domestic and export markets.

The government also announced plans for the Ticel Bio Park in Chennai. The focus on the knowledge industry began during the formative years of the DMK in power.

Thrust to the sciences

In 1971, the then Karunanidhi government established an agriculture university and brought under its umbrella the Agricultural College and Research Institute, Coimbatore, the Agricultural College, Madurai, and other allied institutions for focussed attention on farming studies. It was under a later DMK government that the Veterinary and Animal Sciences University was carved out of the Agricultural University.

A number of technical universities were established in multiple locations, such as Tiruchirapalli, Coimbatore and Tirunelveli.

Impetus to industry

Previously, as the party in power in the formative stages of Tamil Nadu, the DMK government was responsible for laying the foundation of public sector agencies that contributed to the subsequent development of the State.

The manufacturing sector was also given a boost.

From the 1970s, the DMK government established the State Industries Promotion Corporation of Tamil Nadu, a government agency to create dedicated, developed industrial space for manufacturing. This carried forward the initiative of the previous Congress government in establishing industrial estates in Chennai’s suburbs.

== Exercise ==
Give each line below that contains "geometry".

== Given ==
## Electron affinities of radicals, calculated (isolated molecules, 298.15 K, ±1.8 kJ/mol)

| radical | anion | electron affinity (kJ/mol) |
| --- | --- | --- |
| CCC(O)C[NH] | CCC(O)C[NH-] | 127.7 |
| CCC([O])CN | CCC([O-])CN | 212.0 |
| CCC([O])CF | CCC([O-])CF | 222.8 |
| CCC(O)C[O] | CCC(O)C[O-] | 231.3 |
| CCC(O)C[S] | CCC(O)C[S-] | 235.4 |
| CCC([O])CO | CCC([O-])CO | 240.8 |


## Calculated geometry (gas phase, Å, at the energy minimum)

30
C12H14N2O2
C 2.785 1.700 1.138
H -0.693 -1.773 -2.737
H -0.267 -0.524 1.957
H 0.881 0.690 3.750
H 2.845 2.093 3.257
N -2.653 -1.642 -2.065
C -5.045 -1.736 -1.635
H -2.854 -0.774 -2.527
N 4.333 3.505 1.636
C 1.230 0.786 2.731
C -3.655 -2.269 -1.392
H -5.477 -1.446 -0.680
O 4.574 2.343 -0.287
C 2.331 1.591 2.450
H -1.186 -1.500 0.291
O -3.446 -3.216 -0.654
C 3.965 2.534 0.749
H 0.858 -0.368 -1.691
H -5.653 -2.539 -2.045
H 3.673 3.848 2.307
C -1.265 -2.007 -1.841
H -1.251 -3.086 -1.690
H -5.066 -0.887 -2.316
C -0.680 -1.314 -0.650
C 0.585 0.098 1.716
C 2.140 0.995 0.125
C 1.033 0.192 0.392
H 5.041 4.141 1.314
H 2.525 1.082 -0.882
C 0.391 -0.517 -0.722

Structure: CC(=O)NC/C=C/c1cccc(C(N)=O)c1

== Solution ==
## Calculated geometry (gas phase, Å, at the energy minimum)